# Tl2O3 polymorphs (computed, from a machine-learned potential, ±3 kJ/mol)

A) Ia-3, 72.1 Å³ per formula unit, energy above the lowest 0.0 kJ/mol; a = 10.487 Å
   Tl (0.500, 0.000, 0.500): 6 O at 2.25 Å
   Tl (0.750, 0.217, 0.000): 6 O at 2.20–2.30 Å
   O (0.404, 0.139, 0.368): 4 Tl at 2.20–2.30 Å
B) C2/m, 73.4 Å³ per formula unit, energy above the lowest 68.5 kJ/mol; a = 6.006 Å, b = 3.467 Å, c = 14.235 Å, β = 98.0 °
   Tl (0.275, 0.000, 0.333): 6 O at 2.15–2.50 Å
   Tl (0.125, 0.000, 0.877): 7 O at 2.13–2.72 Å
   O (0.460, 0.500, 0.390): 3 Tl at 2.15 Å
   O (0.423, 0.000, 0.772): 6 Tl at 2.48–2.50 Å
   O (0.188, 0.000, 0.070): 4 Tl at 2.13–2.72 Å
C) P-3m1, 67.3 Å³ per formula unit, energy above the lowest 47.7 kJ/mol; a = 3.512 Å, c = 6.299 Å
   Tl (0.667, 0.333, 0.267): 7 O at 2.15–2.64 Å
   O (0.000, 0.000, 0.500): 6 Tl at 2.50 Å
   O (0.667, 0.333, 0.847): 4 Tl at 2.15–2.64 Å


# Tl–O compounds (±3 kJ/mol per atom of the compound)

compound  O per Tl  formation energy per Tl (kJ/mol)  formation energy per O (kJ/mol)
Tl2O      0.50      -81                               -163
Tl4O3     0.75      -116                              -154
Tl2O3     1.50      -204                              -136

4 Tl2O + O2 → 2 Tl4O3: -277 ± 30 kJ/mol, or -138 per O
2 Tl4O3 + 3 O2 -> 4 Tl2O3: -709 ± 40 kJ/mol, or -118 per O

Write out the material further up again, unchanged.

# Tl2O3 polymorphs (computed, from a machine-learned potential, ±3 kJ/mol)

A) Ia-3, 72.1 Å³ per formula unit, energy above the lowest 0.0 kJ/mol; a = 10.487 Å
   Tl (0.500, 0.000, 0.500): 6 O at 2.25 Å
   Tl (0.750, 0.217, 0.000): 6 O at 2.20–2.30 Å
   O (0.404, 0.139, 0.368): 4 Tl at 2.20–2.30 Å
B) C2/m, 73.4 Å³ per formula unit, energy above the lowest 68.5 kJ/mol; a = 6.006 Å, b = 3.467 Å, c = 14.235 Å, β = 98.0 °
   Tl (0.275, 0.000, 0.333): 6 O at 2.15–2.50 Å
   Tl (0.125, 0.000, 0.877): 7 O at 2.13–2.72 Å
   O (0.460, 0.500, 0.390): 3 Tl at 2.15 Å
   O (0.423, 0.000, 0.772): 6 Tl at 2.48–2.50 Å
   O (0.188, 0.000, 0.070): 4 Tl at 2.13–2.72 Å
C) P-3m1, 67.3 Å³ per formula unit, energy above the lowest 47.7 kJ/mol; a = 3.512 Å, c = 6.299 Å
   Tl (0.667, 0.333, 0.267): 7 O at 2.15–2.64 Å
   O (0.000, 0.000, 0.500): 6 Tl at 2.50 Å
   O (0.667, 0.333, 0.847): 4 Tl at 2.15–2.64 Å


# Tl–O compounds (±3 kJ/mol per atom of the compound)

compound  O per Tl  formation energy per Tl (kJ/mol)  formation energy per O (kJ/mol)
Tl2O      0.50      -81                               -163
Tl4O3     0.75      -116                              -154
Tl2O3     1.50      -204                              -136

4 Tl2O + O2 → 2 Tl4O3: -277 ± 30 kJ/mol, or -138 per O
2 Tl4O3 + 3 O2 -> 4 Tl2O3: -709 ± 40 kJ/mol, or -118 per O